Can we convert SOAP UI developed services XML into .tst files and use it in Parasoft SOATest tool
Hi Team, Is there any way that we can convert SOAP UI developed services XML into .tst files and use it in Parasoft SOATest tool. Please give suggestions to convert SOAP UI developed XML files into Parasoft SOATest support format.
Could not find a valid Message Responder to respond to this request.
Hi Team, I have deployed calculator wsdl in PARASOFT Virtualize successfully,But i am getting the below error message while calling the deployed endpoint? Wsdl :http://soaptest.parasoft.com/calculator-02.wsdl http://localhost:9080/glue/calculator/add/2/ error message: Could not find a valid Message Responder to respond to…
Execution stops if a scenario has a dependency on login call and variable is mapped to an input file
I am having issue when adding condition to map the scenario folder name (to method name from input excel file) and add success dependency on login call before executing the scenario. The scenario does not get executed. It stops execution after login and does not move on the scenario. Note: if I have the test outside of the…
Can we define Env variable outside of the .tst file?
is there a way to define environment variables at project level instead of defining it at .tst?
Conditional Assertion not working with Has content
Trying to use condition assertion, where If (tag has content) then (assert this value). But for some reason, Has content doesn't work. The test cases passes even though the assertion value is wrong. Has content as a separate condition works fine. But only if I put it has a if condition, there seems to be some problem. Not…
Email reporting: how to update email body message or file name that gets attached to the email
we are using custom reporting for our scripts but we don't see any option to update email body message or attached html file name when report gets generated. it seems that we can only use the variables that are available in the soatest xml file. ex. the attached file name is coming up as managers_email.html by default as…
Data Source Row not showing in latest version 9.10.7
Test setup: • All rows in data source are selected. Soatest 9.10.6: (Before upgrade) • Note – Data source row is visible for each test run, in a consolidated fashion. Soatest 9.10.7 (After upgrade): • Data source row is now missing. • Test run field only populates the last 5 test runs in a test setup like this. • Dropdown…
Execution issue when using DIFF tool
is anyone facing issue where the script execution continues to wait or hangs when using Diff tool in the web service call? it does not throw any error or warning message.
Is there a way to reference a test from .tst file instead of entire .tst?
Can we reference one of the test instead of entire .tst file? ex. if I have Test.tst which has 5 test suite. Can I reference just test suite 1 in my smoke or regression.tst?
Populating Responder payloads with ALL possible enumerations
When populating a responder payload, is it possible to populate x number of instances, for a particular portion (array) within the dataset, to include all possible enumerations or is this a manual process? Say an address response allows all 50 states, along with other basic address info like street name and city. is it…
Objective - Create a Fixed-Message Virtual Asset from Traffic File via the REST API
Trying again on this topic after spending a few more weeks getting used to the Virtualize product. I am able to create a fixed-message virtual asset using the Parasoft/Eclipse IDE. The virtual asset is generated with no Data Source and each transaction is listed as a separate Responder. I want to be able to accomplish this…
Proxy Listen Ports - Which ones are open by default?
I have a situation wherein I would like to deploy a virtualize proxy at http://{virtualize_host}/, or in other words, at root. If I don't deploy the proxy at route it will require a code change and we are trying to avoid that if possible. My question is: What virtualize ports are available by default? I have found that I…
Launch cpptest with a specific workspace and modify PROJECT_LOC variable
Hello, I have two queries. 1). I wish to know how to launch the cpptest GUI and specify a workspace to open rather than the default (not sure where this is set either). 2). How to modify the PROJECT_LOC so that projects can be shared with multiple people. Parasoft is able to pick on the PARENT_LOC and WORKSPACE_LOC based…
Ways to avoid brittle element locators
Website recorders do their very best to select the right element locator as you navigate through the site but in many cases the locators that get recorded are non-ideal and contain dynamic information that would otherwise be too specific for example a brittle xpath. Common examples * IDs that change every time you visit…
Managing wait conditions in created tests
As a human, when I use a website, I look around for specific elements then I click on those buttons when they are “ready”. I do this because I am able to see when elements are available to be interacted with in the proper way. In an automated framework it’s a little more difficult for the machine to know when to do things…
Challenges with record and playback: Screen Size
Changing screen sizes. This challenge is interesting because there's this modern testing practice that is biting us during automated test creation and that is responsive web. In order to make a website that works for both mobile and desktop, Smart developers create responsive websites that will change the way that they…
Challenges with record and playback: Cookies and Sessions
The application was recorded in a particular state, even if you didn’t know it... Many times, things are set in the browser that customize the users experience on a site. There are identifiers that uniquely recognize the user, and affect things on the site such as: * The current Login state * Notifications shown the first…
Conditional Check for Incoming Request and Custom Response
Is it possible to set up a responder to respond multiple ways based on the incoming request format? Example: A SOAP based request sent yields type "A" response, and a REST based request yields type "B" response. The response is from the same responder If this is possible, can it be detailed as to how to do this?
XML Assertion for single element
Hi team, I need to validate a value say itemID (used excel datasource ) from xml response but in the response xml a no. of itemID nodes gets generated ,so I have to check with each itemID present in the response.The required itemID in response doesnot everytime generates at the same node so while selecting the element I…
Write/save SOAtest console log to file
Hi, What is the best way to write the contents of the SOAtest console log to a (txt) file? I heard this is possilble with the CLI, but is this also possible with the desktop version? With standard eClips you can set the Run/Debug configurations, however I do not see this option within SOAtest 9.10.6. Or can I use something…
Change host from responder
Hello everyone, I need to change the host from the responders. For example, I have one Virtual Asset with two responders, I want "method 1" goes to a virtual asset and "method 2" goes to the real endpoint. This is customizable by the user. ¿How can I achieve this? I'm trying to do this through CTP (the user chooses the…
Open File command issue in Quick access Textbox
Through automation, when Open file command is passed to Quick Access Text box, getting following error. "There is no handler to execute for command org.eclipse.ui.edit.text.openLocalFile" This issue occurs only when user enters the command through automation. We could not reproduce the same issue manually. Error screenshot…
Is there technical documentation
I'm using C++test in a custom way (embedded ST ARM MCU) and am fatigued by the lack of productivity and progress. The "owners manual" (Parasoft C/C++test Professional) doesn't begin to describe what's really happening with the code. I see how to turn the headlights on and off, but only one works. Now what? Is there any…
Permission on Virtual Assets under CTP
I am trying to admin our system and give permission to people to add/modify vitual assets under CTP. I have read the document [1] but am confused by the mention of "tests" and "test assets". My mind translates this as SOATest assets as compared to Virtualize assets. Should I be reading each time it says "test" as "test…
how to customize METRICS-39 ?
I am trying to create a version of METRICS-39 with a different threshold. I have duplicated the rule and modified the RULEMAP. However when I open the rule in the wizard there doesn't appear to be a way to modify the threshold like other rules. what am I missing?
best static analysis rule for arithmetic complexity?
Hello, I have found a few metrics that appear to address operator complexity. Halstead is the metric you find online. It looks like C++test supports several different Halstead complexity calculations but; a. they are not all enabled b. the ones that are enabled are not setup for violation detection. I also found VOCF which…
SOAtest : DB Tool passing extracted values using XML Data bank to other queries in specific format
-- numbers from a calculation --
+++
## Crystal structures of NaAlH2 (calculated, ±0.6 kcal/mol)

1) Cc, 67.1 Å³ per formula unit, energy above the lowest 0.0 kcal/mol; a = 9.329 Å, b = 10.344 Å, c = 6.979 Å, β = 127.1 °
   Na (0.750, 0.646, 0.093): 4 H at 2.25–2.47 Å
   Na (0.750, 0.071, 0.973): 4 H at 2.12–2.36 Å
   Al (0.343, 0.845, 0.174): 2 H at 1.66 Å
   Al (0.510, 0.665, 0.507): 2 H at 1.66 Å
   H (0.457, 0.980, 0.228): 1 Al at 1.66 Å, 2 Na at 2.24–2.32 Å
   H (0.340, 0.780, 0.953): 1 Al at 1.67 Å, 2 Na at 2.25–2.36 Å
   H (0.878, 0.038, 0.359): 1 Al at 1.66 Å, 2 Na at 2.12–2.22 Å
   H (0.476, 0.685, 0.713): 1 Al at 1.66 Å, 2 Na at 2.36–2.47 Å
2) I4_1md, 53.8 Å³ per formula unit, energy above the lowest 22.8 kcal/mol; a = 6.665 Å, c = 9.682 Å
   Na (0.000, 0.754, 0.390): 4 H at 2.32–2.57 Å
   Al (0.500, 0.298, 0.379): 4 H at 1.81–1.84 Å
   H (0.311, 0.812, 0.490): 2 Al at 1.81–1.84 Å, 2 Na at 2.32–2.57 Å

* * *

## Crystal structures of NaAlH4 (±4 kJ/mol)

a) I4_1/a, 66.9 Å³ per formula unit, relative energy 0.0 kJ/mol; a = 4.935 Å, c = 10.989 Å; origin choice 2
   Na (0.500, 0.750, 0.125): 8 H at 2.37 Å
   Al (0.000, 0.250, 0.125): 4 H at 1.62 Å
   H (0.860, 0.513, 0.794): 1 Al at 1.62 Å, 2 Na at 2.37 Å
b) Cmc2_1, 60.3 Å³ per formula unit, relative energy 18.3 kJ/mol; a = 3.482 Å, b = 13.769 Å, c = 5.030 Å
   Na (0.000, 0.827, 0.237): 9 H at 2.19–2.81 Å
   Al (0.000, 0.585, 0.205): 6 H at 1.65–1.83 Å
   H (0.000, 0.652, 0.479): 1 Al at 1.65 Å, 3 Na at 2.19–2.71 Å
   H (0.000, 0.684, 0.010): 1 Al at 1.68 Å, 3 Na at 2.22–2.28 Å
   H (0.000, 0.924, 0.684): 2 Al at 1.75 Å, 1 Na at 2.62 Å
   H (0.500, 0.978, 0.386): 2 Al at 1.73–1.83 Å, 2 Na at 2.81 Å

-----

Polymorphs of Li3CuN2 (calculated, ±0.9 kcal/mol)

a) Ia-3, 54.1 Å³ per formula unit, energy above the lowest 0.0 kcal/mol; a = 9.528 Å
   Li (0.618, 0.638, 0.876): 4 N at 2.08–2.14 Å
   Cu (0.122, 0.122, 0.122): 4 N at 1.97–2.01 Å
   N (0.500, 0.500, 0.500): 2 Cu at 2.01 Å, 6 Li at 2.09 Å
   N (0.250, 0.229, 0.000): 2 Cu at 1.97 Å, 6 Li at 2.08–2.14 Å
b) Cmce, 58.9 Å³ per formula unit, energy above the lowest 1.3 kcal/mol; a = 6.613 Å, b = 9.899 Å, c = 7.201 Å
   Li (0.782, 0.129, 0.496): 4 N at 2.06–2.25 Å
   Li (0.500, 0.330, 0.780): 4 N at 1.98–2.35 Å
   Cu (0.500, 0.074, 0.697): 3 N at 1.86 Å
   N (0.500, 0.226, 0.544): 1 Cu at 1.87 Å, 6 Li at 1.98–2.13 Å
   N (0.750, 0.997, 0.750): 2 Cu at 1.86 Å, 6 Li at 2.18–2.35 Å

---

Coordination of Cu by N alone, 173 crystal sites

| neighbours | share |
| --- | --- |
| 4 | 43% |
| 2 | 36% |
| 3 | 10% |
| 6 | 6% |
| 5 | 3% |

---

Crystal structures (±1.2 kcal/mol per atom)

### Li3CuN2
Space group Cmce (No. 64), 48 atoms in the conventional cell
Cell: a = 6.613 Å, b = 9.899 Å, c = 7.201 Å
Li ×16 at 0.7824 0.1286 0.4963; neighbours 4 N at 2.06–2.25 Å
Li ×8 at 0.5000 0.3298 0.7797; neighbours 4 N at 1.98–2.35 Å
Cu ×8 at 0.5000 0.0739 0.6975; neighbours 3 N at 1.86 Å
N ×8 at 0.5000 0.2261 0.5442; neighbours 1 Cu at 1.87 Å, 6 Li at 1.98–2.13 Å
N ×8 at 0.7500 0.9975 0.7500; neighbours 2 Cu at 1.86 Å, 6 Li at 2.18–2.35 Å
Volume 58.9 Å³ per formula unit, formation energy -5 kcal/mol

---

### Li7Mn16O32
Space group I-42m (No. 121), 110 atoms in the conventional cell
Cell: a = 8.069 Å, c = 16.678 Å
Li ×8 at 0.2529 0.7471 0.1233; neighbours 4 O at 1.90–2.01 Å
Li ×2 at 0.5000 0.5000 0.0000; neighbours 4 O at 1.90 Å
Li ×4 at 0.0000 0.5000 0.7500; neighbours 4 O at 1.98 Å
Mn ×8 at 0.6255 0.3745 0.8098; neighbours 6 O at 1.95–2.16 Å
+++
I am using DB tool with Results as XML -> XML Data Bank, it returns many rows as a result and I want all values of say nth field as input to succeeding queries in test scenario workflow. Is there any simplistic way to do this? For example first query select * returns few rows with fields say f1,f2....fn, I want all values…
Is it possible to create parameterized messages using a traffic file without changing namespaces?
Hi, I just wanted to know if it's possible to create responders with parameterized messages without changing the original namespaces as seen in my recorded traffic. I've noticed that if I create responders with fixed messages, then the original namespaces are not changed by Virtualize. My application breaks when it…
How to set Virtualize responder to respond as a file using FTP
Hi Team, I have virtualized using FTP connection to read the file as a request & I want to send the response to another file location using FTP. How can we achieve this please help me * FTP(Request) - Completed the configuration. * FTP(Response) - Pending
Fetching data from Text Databank variable from a different test
This is my use case: Test 1: Extension Tool Add output --> Text Data Bank (Extract 2 data variables StartDate and EndDate) Test 2: Do SOAP calls Add output --> XML DataBank Test 3: Extension Tool Parameterize Call Add output --> Text Data Bank Test 4: QueryDBUsingvalues Add output --> Text Databank My problem: The two…
Parasoft Jtest 10.4.3 (M2) Milestone Build Available
We are happy to announce that the public milestones for Jtest 10.4.3 (M2) is available on the customer portal this week. Official GA of 10.4.3 is planned for Monday November 18th, in the meantime please see below for the highlights of this milestones. The main focus of this milestone is JUnit 5 support, please comment on…
Parasoft Jtest 10.4.3 (M2) Milestone Build Available
We are happy to announce that the public milestones for Jtest 10.4.3 (M2) is available on the customer portal this week. Official GA of 10.4.3 is planned for Monday November 18th, in the meantime please see below for the highlights of this milestones. The main focus of this milestone is JUnit 5 support, please comment on…
Attachment in Parasoft
Hi team, I am seeing a tab in soap client as attachment. What is the use of that?
I am seeing a tab in soap client as attachment. What is the use of that?
I am seeing a tab in soap client as attachment. What is the use of that?
Extract tag element from request(XML) & save it to external EXCEL file
Hi Team The requirement is to extract the tag element from incoming request & store it into external excel for further processing. I explored writable data source is not available for Virtualize. I explored both XML data bank and XML Transformer but both are not updating the excel sheet. How can i achieve this
I am seeing a tab in soap client as attachment. What is the use of that?
I am seeing a tab in soap client as attachment. What is the use of that?
Suitability of Parasoft C/C++ for performing Static Code Analysis
Hi All , My necessity is to evaluate options to consider usage of Parasoft C/C++ for conducting Static code analysis ( i) whether Parasoft C/C++ integrates seamlessly into VS 2015(IDE) , GIT and Jenkins ii) does it involve C++/CLI (Managed C++) for static analysis in addition to languages used C, C++, MFC & C#, .NET iii)…
Are you using or planning to use JUnit 5?
Jtest 10.4.3 will include support for JUnit 5 - what are your plans for JUnit 5?
Parasoft dotTEST 10.4.3 (M2) Milestone Build Available
We are happy to announce that the first public milestone for dotTEST 10.4.3 (M2) is now available on the customer portal. The primary focus for this milestone is support for Visual Studio 2019. Official GA of 10.4.3 is currently planned for Monday November 18th but in the meantime, please see below for the highlights of…
Parasoft dotTEST 10.4.3 (M2) Milestone Build Available
We are happy to announce that the first public milestone for dotTEST 10.4.3 (M2) is now available on the customer portal. The primary focus for this milestone is support for Visual Studio 2019. Official GA of 10.4.3 is currently planned for Monday November 18th but in the meantime, please see below for the highlights of…
Test Suite Generated From Traffic File - Missing VirtualAsset Context
I am successfully generating a virtual asset and a test suite from a traffic file using the REST API. When I execute the test suite, the tests fail because all of the tests are pointing directly at the URI's as they are listed in the traffic file e.g. /customer/doSomthing In order for the tests to succeed, I believe they…
Storing xml response
Hi all, I am trying to split an xml response by using a tag but before that I need to store my response xml in a string variable. I am using JavaScript (as per my project requirement) in custom assertion.Please kindly help me how to store the response xml in a string variable first so that i can proceed with further…
Does SOA Test support confluent kafka 5.2.1
Hi I am trying to setup a messaging client test for confluent kafka 5.2.1 version using SOA Test. Does any body know if SOA Test supports this confluent kafka 5.2.1...? Also this is using "KafkaAvroSerializer".
How do I pass current date in my XML Request
XML request has - date from and date to tags, how do I pass current date for both tags using extension tool, or is there any other way to achieve this. I am using Parasoft 9.9
Socket Closed Error Message
Hi, I am making a GET call from SOATest, and my URL is of the format walk.appgw1.westin1.dev.azure.xy.com/sv/details/v1/name?ID=123456 I don't see any traffic in the viewer and in the "quality tasks" tab I get "Socket Closed" I find no issues when I try this from POSTMAN / SOAP UI / Browser so its presumingly a SOATest…
ECMA in Parasoft assertion
Hi Team, What prerequisites(setup) we need to do so that we can use ECMA script in custom assertion. Please help.
Can a Proxy be set to go to priimary Real endpoint and Failover to secondary Virtual Asset?
If so, what are the parameters for the fail-over? Timeout or 50X/40X response?
SAP Hana
Has anyone connected or integrated soatest to sap Hana either by JDBC or Hana xs odata?
Rest API version
Hi, I am working on a virtualization project using Parasoft virtualize. The API version follows the semver 2.0.0 Please let me know if this is compatible with Parasoft virtualize tool 9.8 version
Keil unable to build unit test using library approach
Hello, I am using Keil for our application development. The objective is to create unit tests for our application that will run in the ARMCM4_FP emulator. For unit testing, I created a "UnitTest" build target that creates a library, verses an executable, of the application code and any non-hardware dependent library…